At Street Soccer Barcelona we organize and develop activities of a socio-sporting nature.

As a social entity committed to the right to equality and non-discrimination of people in vulnerable situations, we make football an opportunity to improve the quality of life of groups at risk of exclusion.

Our main activities:

Communal Football areas

Weekly trainings, showers and snacks

This activity is the gateway to Street Soccer Barcelona and for many
people it will be their main interaction with us.

We will offer a space for the regular practice of football in regulatory sports facilities and with adequate material, both for male & female players.

The football field is a space of collective communion, where each routine is designed so that people feel recognized and respected, no matter where they come from, nor their language or beliefs

At the end of the workouts, they can enjoy a good shower and a snack to recover strength.

Women’s Team

We compete in “La Liga de la Fundación para el deporte y la educación” (the Foundation League for Sport and Education)

We compete in the CSS Sarrià League. In addition to competing in a league, the women have fun every Tuesday in training, sharing the values of teamwork and respect, while building a sense of belonging to a collective.

Youth League Team

We compete at the Lliga del Consell Escolar (School Council League)

The CEEB League team is ‘the selection’, so to speak, of Street Soccer Barcelona, a mixed team of volunteers and users competing in a formal league. Those who regularly attend weekly training are invited to participate in this team, since it requires a qualitative leap in terms of commitment and discipline.

It is also a space of inclusion in which you play with local teams. Being part of the team is a recognition and a pride.

Next comes a data listing. The page continues afterwards.
+++
Relaxed crystal structures (computed, ±0.03 eV/atom)

### Mg30TiNbO32
Space group P4/mmm (No. 123), 64 atoms in the conventional cell
Cell: a = 8.422 Å, c = 8.439 Å
Mg ×2 at 0.0000 0.5000 0.0000
Mg ×1 at 0.0000 0.0000 0.5000
Mg ×2 at 0.0000 0.5000 0.5000
Mg ×1 at 0.5000 0.5000 0.5000
Mg ×4 at 0.2498 0.2498 0.0000
Mg ×4 at 0.2498 0.2498 0.5000
Mg ×8 at 0.0000 0.2501 0.2516
Mg ×8 at 0.5000 0.2477 0.2526
Ti ×1 at 0.0000 0.0000 0.0000
Nb ×1 at 0.5000 0.5000 0.0000
O ×2 at 0.0000 0.0000 0.2597
O ×4 at 0.0000 0.5000 0.2522
O ×2 at 0.5000 0.5000 0.2617
O ×8 at 0.2502 0.2502 0.2495
O ×4 at 0.0000 0.2535 0.0000
O ×4 at 0.5000 0.2386 0.0000
O ×4 at 0.0000 0.2511 0.5000
O ×4 at 0.5000 0.2488 0.5000
Volume 598.6 Å³ per formula unit, formation energy -3.013 eV/atom
Same arrangement of atoms: LiMg30CrO32, SrMg30CrO32, BaMg30TiO32, Mg30CdSnO32

### MgNbV3O8
Space group Cm (No. 8), 26 atoms in the conventional cell
Cell: a = 12.391 Å, b = 3.933 Å, c = 6.587 Å, β = 106.81 °
Mg ×2 at 0.8784 0.0000 0.9845
Nb ×2 at 0.7077 0.0000 0.2898
V ×2 at 0.9105 0.5000 0.3310
V ×2 at 0.6093 0.0000 0.6893
V ×2 at 0.7960 0.5000 0.6900
O ×2 at 0.6434 0.5000 0.6931
O ×2 at 0.7455 0.5000 0.3539
O ×2 at 0.8758 0.5000 0.9943
O ×2 at 0.9493 0.5000 0.6291
O ×2 at 0.5742 0.0000 0.3629
O ×2 at 0.6557 0.0000 0.0103
O ×2 at 0.7789 0.0000 0.6754
O ×2 at 0.8780 0.0000 0.2864
Volume 153.6 Å³ per formula unit, formation energy -2.605 eV/atom
+++
The page goes on here.

Sports Summercamp

Share experiences and dreams

These are immersive stays of four days that are organized once a year for a group of 2 to 30 people, in which a mixture of more veteran players of Street Soccer Barcelona and other newcomers participate, as well as volunteers.
It is an experience of coexistence where deeper bonds are established and where integration is accelerated. They are also an opportunity for participants to leave the city for a few days, put aside their problems and enjoy a natural environment of great beauty in La Garrotxa.

Let’s get closer: visibility project

Educational workshops for local population

We are looking to raise awareness about immigration and homelessness risks through educational workshops and talks about real life experiences.

Do you want to organize a meeting?

Street Soccer for Good

Torneo Inter-Empresas

The objective of the tournament is to be able to share our passion and love for the sport and collaborate with other people to create a scenario of cohesion and inclusion between the players of the associations and company workers.

Teambuilding activities and SCR

Friendly game to battle stigmatism

We organize meetups with enterprises, high schools, universities, etc. to bring this unknown reality closer to general population. An inclusive society depends on the joint responsibility and work from both sides.

Some numbers from 2023

about our activities


total meetups


friendly meetups with different entities


involved players


volunteers who participated in the project

Collaborate now

We need you contribution to keep having an impact.